**Data**
Crystal structures (calculated, ±0.03 eV/atom)

### BN4S4F4
Space group P2_1/c (No. 14), 52 atoms in the conventional cell
Cell: a = 6.124 Å, b = 11.889 Å, c = 11.986 Å, β = 108.33 °
B ×4 at 0.2500 0.0870 0.2510
S ×4 at 0.1028 0.7249 0.0980
S ×4 at 0.7578 0.5997 0.9033
S ×4 at 0.4030 0.7771 0.9023
S ×4 at 0.7484 0.9027 0.0964
N ×4 at 0.9687 0.8288 0.1209
N ×4 at 0.9831 0.6371 0.0009
N ×4 at 0.5374 0.6735 0.8790
N ×4 at 0.5229 0.8651 0.9990
F ×4 at 0.1020 0.0200 0.2899
F ×4 at 0.4046 0.0215 0.2154
F ×4 at 0.1206 0.1528 0.1556
F ×4 at 0.3726 0.1583 0.3429
Volume 207.1 Å³ per formula unit, formation energy −0.737 eV/atom

### ZnB2N4F8
Space group P1 (No. 1), 60 atoms in the conventional cell
Cell: a = 4.644 Å, b = 11.861 Å, c = 16.234 Å, α = 90.10 °, β = 93.64 °, γ = 90.62 °
Zn ×1 at 0.3444 0.5856 0.1221
Zn ×1 at 0.6742 0.0705 0.3677
Zn ×1 at 0.7451 0.4185 0.8858
Zn ×1 at 0.2662 0.9229 0.6106
B ×1 at 0.3001 0.3717 0.0249
B ×1 at 0.7136 0.8613 0.4738
B ×1 at 0.7933 0.6332 0.9831
B ×1 at 0.2346 0.1261 0.5026
B ×1 at 0.7989 0.9823 0.7412
B ×1 at 0.2034 0.4600 0.7518
B ×1 at 0.1529 0.0508 0.2333
B ×1 at 0.8821 0.5379 0.2555
N ×1 at 0.3009 0.9164 0.0045
N ×1 at 0.5669 0.4720 0.5135
N ×1 at 0.4258 0.0076 0.0008
N ×1 at 0.3723 0.5403 0.5179
N ×1 at 0.5668 0.5497 0.0207
N ×1 at 0.4609 0.0396 0.4717
N ×1 at 0.5243 0.4563 0.9875
N ×1 at 0.4955 0.9490 0.5086
N ×1 at 0.5266 0.7524 0.1653
N ×1 at 0.5334 0.3416 0.3438
N ×1 at 0.5659 0.2465 0.8615
N ×1 at 0.4432 0.7613 0.6571
N ×1 at 0.4718 0.1629 0.8479
N ×1 at 0.5424 0.6879 0.6879
N ×1 at 0.6189 0.8248 0.2000
N ×1 at 0.5703 0.2510 0.3509
F ×1 at 0.0857 0.9190 0.9422
F ×1 at 0.7572 0.4968 0.5798
F ×1 at 0.6424 0.0044 0.0629
F ×1 at 0.1822 0.5162 0.4515
F ×1 at 0.1603 0.4289 0.0868
F ×1 at 0.8490 0.9130 0.4083
F ×1 at 0.9352 0.5743 0.9223
F ×1 at 0.0817 0.0741 0.5645
F ×1 at 0.0933 0.3457 0.9598
F ×1 at 0.9237 0.8407 0.5387
F ×1 at 0.6519 0.7240 0.9540
F ×1 at 0.3728 0.2211 0.5270
F ×1 at 0.9975 0.6600 0.0487
F ×1 at 0.0414 0.1440 0.4326
F ×1 at 0.4445 0.2803 0.0517
F ×1 at 0.5631 0.7679 0.4516
F ×1 at 0.9408 0.0777 0.7648
F ×1 at 0.0684 0.5548 0.7262
F ×1 at 0.1261 0.9731 0.1728
F ×1 at 0.0189 0.4432 0.2801
F ×1 at 0.6867 0.9200 0.8006
F ×1 at 0.3099 0.3945 0.6938
F ×1 at 0.2654 0.1516 0.2131
F ×1 at 0.7766 0.6028 0.3141
F ×1 at 0.9939 0.9103 0.6971
F ×1 at 0.0038 0.3917 0.7981
F ×1 at 0.3235 0.0051 0.3032
F ×1 at 0.6531 0.5089 0.1940
F ×1 at 0.8717 0.0686 0.2659
F ×1 at 0.0803 0.6078 0.2095
F ×1 at 0.5730 0.0093 0.6788
F ×1 at 0.4315 0.4900 0.8135
Volume 223.1 Å³ per formula unit, formation energy −1.853 eV/atom

### NaBOF2
Space group C2/c (No. 15), 60 atoms in the conventional cell
Cell: a = 11.758 Å, b = 6.848 Å, c = 9.222 Å, β = 113.65 °
Na ×4 at 0.7500 0.7500 0.0000
Na ×8 at 0.0928 0.2227 0.4975
B ×4 at 0.0000 0.7902 0.2500
B ×8 at 0.1052 0.4735 0.2451
O ×8 at 0.1007 0.6813 0.2443
O ×4 at 0.0000 0.3756 0.2500
F ×8 at 0.2142 0.4120 0.3819
F ×8 at 0.0466 0.9196 0.3856
F ×8 at 0.1259 0.4075 0.1101
Volume 56.7 Å³ per formula unit, formation energy −3.011 eV/atom

### Na3B2PO5F4
Space group P2_1/c (No. 14), 60 atoms in the conventional cell
Cell: a = 6.473 Å, b = 12.042 Å, c = 9.697 Å, β = 118.40 °
Na ×4 at 0.8012 0.7295 0.4104
Na ×4 at 0.6661 0.4206 0.3354
Na ×4 at 0.6644 0.1438 0.4578
B ×4 at 0.1704 0.4363 0.8733
B ×4 at 0.8393 0.5554 0.6944
P ×4 at 0.7730 0.3390 0.6912
O ×4 at 0.0091 0.3457 0.8533
O ×4 at 0.6795 0.4620 0.6709
O ×4 at 0.0653 0.5422 0.8274
O ×4 at 0.8263 0.3100 0.5612

**Task**
How many lines above contain "BN4S4F4"?

**Answer**
1